NFL and Houston Texans Superthread: Are we ready for some football?

Solemate62's Avatar
Only in America: Colin Kapernick gets blacklisted by the entire NFL establishment for adhering to his cause. A total piece of of self serving shit, Brown, ends up earning a good salary with the Patriots! Originally Posted by Solemate62
I rest my case....
BigLouie's Avatar
Although the Texans won they didn't look so great and the Jags go stupid on the very last play. Should have gone the tie and overtime. And the play they ran on the extra point, straight up the middle was a low success rate play. A play that will get a coach fired.

This is the type of game that gives the team and fans false hope. Sure they won but it was against a bad team with a rookie QB in only his second NFL game and it took a stupid play by the Jags to win.
boardman's Avatar
Although the Texans won they didn't look so great and the Jags go stupid on the very last play. Should have gone the tie and overtime. And the play they ran on the extra point, straight up the middle was a low success rate play. A play that will get a coach fired.

This is the type of game that gives the team and fans false hope. Sure they won but it was against a bad team with a rookie QB in only his second NFL game and it took a stupid play by the Jags to win. Originally Posted by BigLouie

Several wins in that streak last year were much the same. Dumb luck or bad decisions by opposing coaches. The one thing Jacksonville has is a pretty good defense but the Texans have to be able to score more points on pretty good defenses.

The sacks were down but they still hit Watson too much. Then they run that QB draw up the middle for their only score? The fuck are they thinking? The only bright spot I see on offense is Carlos Hyde. That guy is playing like he wants a fucking contract or something. They need to make the whole team watch his plays over and over and over. Dude lays it all out.

The receivers aren't doing that bad but they can only do so much. They can't throw it to themselves and if they could they wouldn't have time. That line has got to get their sit together and quick or they're going to lose Watson to a concussion or worse.

The defense has to get more aggressive. This bend but don't break philosophy is going to bite them in the ass when they play another good offensive team.
Should the Texans hire Tomlinson when he gets fired at the end of the season? Your opinion Kitler?
Do you mean Tomlin? I doubt Pittsburg fires him, they don't do knee jerk stupid shit like the organization we know all to fucking well.

The game was a snoozer. Watson did not play well. He did play well against the Saints. Jags have a decent defense, Texans were lucky to survive and win against Minshew. Minshew actually outplayed Watson except for the critical sack fumble the Texans recovered deep in Jags territory. That one play was the turning point in the game.

Chargers will be a true test as Rivers is the real deal, he will most likely carve up the Texans D. Watson will have to play great for us to have a chance.
boardman's Avatar
Should the Texans hire Tomlinson when he gets fired at the end of the season? Your opinion Kitler? Originally Posted by gnadfly

I like Tomlin, I think he brings some attitude. I doubt he gets fired and agree with Daddio's reasons why.

Furthermore, I doubt any successful NFL coaches will come to this team in the current environment. Too many idiotic decisions being made at the highest level. Best they can hope for, if they fire BoB, is to get another second tier coach with more ego than brains or a hungry college coach wanting to advance his career like BoB was at the time he was hired. Look how that turned out. This shit is trickling down from the top as it usually does. Until that is fixed the Texans will be a perennial mediocre team.
FTR I thought BoB brought some attitude when he was hired. I think in the right situation he would be a really good coach. Now he just looks like he's going through the motions. Sure, he says the right things but the team isn't responding to him, they know it's a clusterfuck. If BoB gets fired he'll get another chance as a head coach. Hell, he'd probably be successful at Pittsburg.
BigLouie's Avatar
If the Texans finish 8-8 or 9-7 i expect BoB to be fired especially if he keeps making time management mistakes.
boardman's Avatar
If the Texans finish 8-8 or 9-7 i expect BoB to be fired especially if he keeps making time management mistakes. Originally Posted by BigLouie

He should have been fired last year after that uninspired performance in the playoffs but they won the division so he got to keep his job.

They could very well win the division with a 9-7 record this year. Worst case scenario is that's what happens and they win a home playoff game to make it to the second round where they'll get destroyed by The Patriots or Chiefs and BoB keeps his job.
A wildcard shouldn't cut it but that may also happen. Regardless of how they get there if they lose in the first round his ass has to go.
Only in America: Colin Kapernick gets blacklisted by the entire NFL establishment for adhering to his cause. A total piece of of self serving shit, Brown, ends up earning a good salary with the Patriots! Originally Posted by Solemate62
Please don't. Kap is nobody's savior except some hucksters. He got his money. Where's your Kap check? AB is now out of a job and millions. The NFL has finally got smart and wrote these contracts where guaranteed money isn't guaranteed.

If the Texans finish 8-8 or 9-7 i expect BoB to be fired especially if he keeps making time management mistakes. Originally Posted by BigLouie
He should have been fired last year after that uninspired performance in the playoffs but they won the division so he got to keep his job.

They could very well win the division with a 9-7 record this year. Worst case scenario is that's what happens and they win a home playoff game to make it to the second round where they'll get destroyed by The Patriots or Chiefs and BoB keeps his job.
A wildcard shouldn't cut it but that may also happen. Regardless of how they get there if they lose in the first round his ass has to go. Originally Posted by boardman
I agree that if they do less than a playoff win, BoB is out of here. IMO, the whole Clowney trade and Miami deal is an effort to scuttle a firing by BoB if it don't work out. No coach would want the position in a crippled franchise.
boardman's Avatar
Please don't. Kap is nobody's savior except some hucksters. He got his money. Where's your Kap check? AB is now out of a job and millions. The NFL has finally got smart and wrote these contracts where guaranteed money isn't guaranteed.

I agree that if they do less than a playoff win, BoB is out of here. IMO, the whole Clowney trade and Miami deal is an effort to scuttle a firing by BoB if it don't work out. No coach would want the position in a crippled franchise. Originally Posted by gnadfly

I think the NFL owners have always been in control to an extent unlike NBA and MLB owners.
Just the nature of the game helps some. Players are one play away from a career ending injury and there is always someone younger, stronger and faster that can fill in and possibly take your position away. NFL players live game to game. Look what happened to Tony Romo. Prescott kicked him out of the league.
NBA Stars write their own ticket. Individually they draw huge numbers. The owners will give them any damn thing they want
MLB players have security in their experience. If they can make it to the league and stay a couple of years that experience will pay off nicely. Look at the contract that Marwin got.

Interesting take on BoB.
Good win by the Texans last week vs the Chargers. Unexpected victory. Good to see we got pressure on Rivers and secondary was better without Colvin. JJo is still terrible but he almost made a pick at the end that would have sealed the deal.

Watson looked really good but he really needs to throw the ball away sometimes. He tries to make a play on every play and gets hammered when he gets caught.

Sunday is a must win, because you are supposed to win this one. The Panthers are actually better without Cam. Cam had been horrible this year. He is not the any good unless he can run. Kyle Allen is the guy that ran Kyler Murray out of College Station.
DarthMaul's Avatar
Good win by the Texans last week vs the Chargers. Unexpected victory. Good to see we got pressure on Rivers and secondary was better without Colvin. JJo is still terrible but he almost made a pick at the end that would have sealed the deal.

Watson looked really good but he really needs to throw the ball away sometimes. He tries to make a play on every play and gets hammered when he gets caught.

Sunday is a must win, because you are supposed to win this one. The Panthers are actually better without Cam. Cam had been horrible this year. He is not the any good unless he can run. Kyle Allen is the guy that ran Kyler Murray out of College Station. Originally Posted by Daddio

JJo is old not terrible. I hope he hangs it up after this year or becomes a coach/consultant.

Agree about Watson, sometimes he needs to throw it away.

I was wondering why that "Kyle Allen" name sounded familiar. Didn't he go to U of H for a minute also? Sumelin ran Kyler Murray out of A&M by lying that he would start.
Sumlin couldn't get it done with both Kyler and Kyle on the roster. To be fair, Kyler was a tiny shit at A&M. He's still relatively tiny. I could tell Kyle was a Sunday QB his first start at A&M.
boardman's Avatar
Totally agree on Watson holding the ball too long but the dude makes plays and put that team on his back last week. They knew they were facing a beat up secondary but a decent front line and the offensive game plan exploited it. They were 2:1 pass vs run. That's not a typical BoB game plan. They had no problem going downfield either.

Maybe they'll decide to stick with this O-line for another week and give them a chance to gel.

Is it me or does it look like Watson has to wind up to make those downfield throws? He doesn't seem to have a real quick release.
I wouldn't say the secondary looked all that much better, maybe a little but they're still playing way too far off the line. They line up at the line to make and pretty much concede the 3 -5 yard routes. Good receivers who can make a move after the catch can turn that into more. I thought the front line looked like they got better pressure. DJ Reader made a difference and that allowed Watt some room to make some plays. When the DBs are playing back it's easy pickings even against a decent rush. The QB just has to know who the hot receiver is and make the throw. Brees ate them up doing that.
If Gordon had been active for the Chargers I think that game might have played out differently.
The Texans face one of the better defenses in the league this week. It's going to take a balanced attack to score points. The O-line play will be critical to any success. I don't think they are there yet. The Panther's also have a running game. McCaffrey ran for 150 on 24 carries last week and 120 on 19 carries in week 1. Kyle doesn't have to put the team on his back to win this game. He can hand off 30 times and dink and dunk on high percentage passes to keep the defense backed off. Unless Romeo comes up with something different I'm going 20 - 13 Panthers.
DarthMaul's Avatar
Maybe they'll decide to stick with this O-line for another week and give them a chance to gel.
I hope so it looks like we a "rook" at right tackle now.

Is it me or does it look like Watson has to wind up to make those downfield throws? He doesn't seem to have a real quick release.

I haven't really notice anything except when he occasionally throws a rope down the field now Vince Young had a windup. Man is unbelievable how much mechanics is important in throwing a football!?!

'''
**Electron affinities of radicals (calculated, gas phase, 298.15 K, from a machine-learned potential, ±0.5 kcal/mol)**

radical: anion | electron affinity (kcal/mol)
C=C[CH]C(=O)C=CCC(=O)OC: C=C[CH-]C(=O)C=CCC(=O)OC | 48.3
C=CCC(=O)C=C[CH]C(=O)OC: C=CCC(=O)C=C[CH-]C(=O)OC | 58.6

* * *

Proton affinities, computed (gas phase, 298.15 K, from a machine-learned potential, ±0.4 kcal/mol):

c1c[nH]nn1:

ion formed,atom,proton affinity (kcal/mol)
c1c[nH+]n[nH]1,N,213.4
c1c[nH][nH+]n1,N,200.9

O=C=CCC1CCC1:

ion formed,atom,proton affinity (kcal/mol)
[OH+]=C=CCC1CCC1,O,167.9

* * *

Computed enthalpies of isomers (isolated molecules, 298.15 K)

C11H11F3O (±0.011 eV):

isomer	enthalpy above the lowest of these (eV)
Cc1ccc(/C=C\[C@@H](O)C(F)(F)F)cc1	0.067
Cc1ccc(/C=C/[C@@H](O)C(F)(F)F)cc1	0.000

C11H11FO (±0.01 eV):

isomer	enthalpy above the lowest of these (eV)
O=C(/C=C/CF)Cc1ccccc1	0.000
O=C(/C=C\CF)Cc1ccccc1	0.017

C9H9F2N3O4 (±0.03 eV):

isomer	enthalpy above the lowest of these (eV)
COC(=O)C(F)(F)c1nc(N)cc(C=O)c1NO	0.000
CO[C@@H](C=O)C(=O)/C(=N/OC(F)F)c1cn[nH]c1	1.502

C16H16O2 (±0.012 eV):

isomer	enthalpy above the lowest of these (eV)
COc1ccc([C@@H]2O[C@@H]2Cc2ccccc2)cc1	0.000
COc1ccc([C@@H]2O[C@H]2Cc2ccccc2)cc1	0.017

C10H16N4O2S (±0.012 eV):

isomer	enthalpy above the lowest of these (eV)
O=S(=O)(Nc1cn[nH]c1)[C@@H]1C[C@@H]2CCN[C@@H]2C1	0.014
O=S(=O)(Nc1cn[nH]c1)[C@@H]1C[C@H]2CCN[C@@H]2C1	0.446
O=S(=O)(Nc1cn[nH]c1)[C@@H]1C[C@@H]2CCN[C@H]2C1	0.439
O=S(=O)(Nc1cn[nH]c1)[C@@H]1C[C@H]2CCN[C@H]2C1	0.000

C18H26N3OP (±0.04 eV):

isomer	enthalpy above the lowest of these (eV)
C#C[C@@]1(O)CCC[C@@H](/N=N/c2ccccc2[P@@](C)CN(C)C)C1	2.412
CN(C)[C@@H]1CNCCc2c(Cc3ocnc3P(C)C)cccc21	0.000

C13H13FO2 (±0.011 eV):

isomer	enthalpy above the lowest of these (eV)
C=CCCOC(=O)/C=C\c1ccc(F)cc1	0.170
C=CCCOC(=O)/C=C/c1ccc(F)cc1	0.000

C6H6N2O2 (±0.02 eV):

isomer	enthalpy above the lowest of these (eV)
CC(=O)c1nc(C=O)c[nH]1	0.961
CC(=O)c1c[nH]c(C=O)n1	0.993
C=Cc1c[nH]c(C(=O)O)n1	0.746
NC(=O)c1cccc(O)n1	0.000
NC(=O)c1cnccc1O	0.166
C=Cc1nc(C(=O)O)c[nH]1	0.752
'''

DJ Reader made a difference and that allowed Watt some room to make some plays.

If Gordon had been active for the Chargers I think that game might have played out differently. For damn sure!

The Texans face one of the better defenses in the league this week. It's going to take a balanced attack to score points. The O-line play will be critical to any success. I don't think they are there yet. True and as long as Luuuuuke is playing MLB it's going to be hard to run.

Unless Romeo comes up with something different I'm going 20 - 13 Panthers. I am calling 31 - 21 Texans.